Yixuan Wang
Yixuan Wang — Architecture design
Yixuan Wang — Landscape design
Yixuan Wang — Digital design
Yixuan Wang — Information design
Yixuan Wang — Creative coding
Changbai mountain tourist reception centre*

The moment of light is hinge on the time and space, the relationship between light and shadow has similarity to the one between ground and underground. Lights can activate the moment of people.

Under the ground people can feel dark and private from the paper-cut shadow of the earth on the ground. People can enjoy the light and the freedom. The surface is a three-dimensional sense of paper-cut for users to walk freely, people can lie on the ground sharing sunlight and enjoy the sight of plants and animals.

Natural network in North Norfolk Coast

Unrelated to the article above, calculated results:
+++
Lowest-energy products of mixtures of solids, 0 K (calculated, machine-learned potential)

2 HCl + Mn -> H2 + MnCl2
Formation energies (kcal/mol): HCl -28.6; Mn 0.0; H2 0.0; MnCl2 -118.1.
ΔE = 1×(0.0) + 1×(-118.1) − 2×(-28.6) − 1×(0.0) ≈ -61 ± 6 kcal/mol

BeO + Ce2O3: no products of lower energy found

---

BiBr3 + MnBr2: no products of lower energy found
MnO2 + Al2O3: no products of lower energy found
ZrBr4 + NdBr3: no products of lower energy found
ErF3 + Sn: no products of lower energy found

---

4 Al2O3 + 12 Ca → 3 CaAl2 + 7 CaO + Ca2Al2O5   -971 ± 60 kJ/mol
2 PbO + Pu → 2 Pb + PuO2   -609 ± 10 kJ/mol
Rb2O + Ag2O → 2 RbAgO   -146 ± 10 kJ/mol
LaN + Lu → La + LuN   -114 ± 20 kJ/mol
SnSe2 + Rb2Se → Rb2SnSe3   -127 ± 17 kJ/mol
BeBr2 + PmBr3: no products of lower energy found
TlF3 + Ga → Tl + GaF3   -401 ± 10 kJ/mol
2 Cr2O3 + 3 Hf → 4 Cr + 3 HfO2   -1100 ± 20 kJ/mol
+++

The moment of light is hinge on the time and space, the relationship between light and shadow has similarity to the one between ground and underground. Lights can activate the moment of people.

+ The culture of Shamanism (萨满教)  

Changbai mountain is the main birthplace of Shaman in China and Shaman tribes have been maintained since the 7th century with their own totem and belief which nowadays,is still unchanged.

+ The Manchu Cliparts 

Changbai mountain has outstanding universal value of outstanding natural quality and rich cultural connection in many aspects, such as ecology, biology, geology and history. It's the birthplace of the Manchu culture where many ancient customs and folk art remains there.

Concept :  paper-cut art

The tourist reception center is located in the Changbai mountains. Earth-sheltered architecture design is in order to combine with nature and paper-cutting custom.

Natural network in North Norfolk Coast

The earth-sheltered architecture located in the Changbai mountains (736 meters) where the forest coverage rate is nearly 80% in the Korean pine broaded-leaved forest belt.

Natural network in North Norfolk CoastNatural network in North Norfolk Coast

Plan and general structure

The tourist reception center consists of three layers which distinguished the streamline between tourist and staff.. Design takes advantage of the site, such as rocks, forests, river, and join two basic elements- ramp and people.

Natural network in North Norfolk CoastNatural network in North Norfolk Coast

section and perspective

Design takes advantage of the site, such as rocks, forests, river, and join two basic elements- ramp and people, which heavily protected the local natural resources of animals and plants.

Natural network in North Norfolk CoastNatural network in North Norfolk CoastNatural network in North Norfolk Coast

+ Staff entrance has a beautiful scene with a huge patio and a roof garden.

Natural network in North Norfolk Coast

+ Through the window, we can see the interaction between forest, river and a variety of wild animals.

Natural network in North Norfolk Coast
Rhino, Sketch up, PS
2015, Shenyang
Yixuan Wang
Shenyang Jianzhu University